**To do**
Copy the lines further down from the one with "VF5: no" on.

**Input**
'''
## Lowest-energy products of mixtures of solids, 0 K (calculated)

TbI3 + Ga: no products of lower energy found

LiCl + Lu: no products of lower energy found

CaS + CuS: no products of lower energy found

RhBr3 + LuBr3: no products of lower energy found

---

ReS2 + HfS2: no products of lower energy found
4 BiF3 + 3 Zr -> 4 Bi + 3 ZrF4   −21.76 ± 0.4 eV
WCl6 + 3 Ca -> W + 3 CaCl2   −18.55 ± 0.2 eV
Gd2S3 + Ru: no products of lower energy found
PrN + LaN: no products of lower energy found
PtI4 + NaI: no products of lower energy found

---

RhI3 + Er ⟶ Rh + ErI3
Formation energies (eV): RhI3 -1.33; Er 0.00; Rh 0.00; ErI3 -6.02.
ΔE = 1×(0.00) + 1×(-6.02) − 1×(-1.33) − 1×(0.00) = -4.69 ± 0.1 eV

3 SiO2 + 4 Y ⟶ 3 Si + 2 Y2O3
Formation energies (eV): SiO2 -9.554970; Y 0.000000; Si 0.000000; Y2O3 -19.940000.
ΔE = 3×(0.000000) + 2×(-19.940000) − 3×(-9.554970) − 4×(0.000000) ≈ -11.22 ± 0.3 eV

InBr3 + BaBr2: no products of lower energy found

SnO2 + Fe2O3: no products of lower energy found

Lu2Te3 + 2 Tl2Te3 ⟶ 3 Te + 2 TlTe + 2 LuTlTe2
Formation energies (eV): Lu2Te3 -7.888; Tl2Te3 -0.842; Te 0.000; TlTe -0.424; LuTlTe2 -4.550.
ΔE = 3×(0.000) + 2×(-0.424) + 2×(-4.550) − 1×(-7.888) − 2×(-0.842) ≈ -0.38 ± 0.6 eV

RuBr3 + Ga ⟶ Ru + GaBr3
Formation energies (eV): RuBr3 -1.43; Ga 0.00; Ru 0.00; GaBr3 -3.87.
ΔE = 1×(0.00) + 1×(-3.87) − 1×(-1.43) − 1×(0.00) = -2.44 ± 0.1 eV

---

Tm2S3 + BaS = BaTm2S4
Formation energies (kJ/mol): Tm2S3 -1140.91; BaS -473.41; BaTm2S4 -1676.80.
ΔE = 1×(-1676.80) − 1×(-1140.91) − 1×(-473.41) ≈ -62 ± 15 kJ/mol

HgI2 + Ir: no products of lower energy found

As2O3 + RuO2: no products of lower energy found

SmN + U: no products of lower energy found

ZrF4 + VF5: no products of lower energy found

Er2Te3 + Li2Te: no products of lower energy found

Nd2S3 + ZnS: no products of lower energy found

Cr2O3 + Pt: no products of lower energy found
'''

**Result**
ZrF4 + VF5: no products of lower energy found

Er2Te3 + Li2Te: no products of lower energy found

Nd2S3 + ZnS: no products of lower energy found

Cr2O3 + Pt: no products of lower energy found